[Given]
/*
# Relaxed crystal structures (calculated, ±3 kJ/mol per atom)

MgNi2Bi4O12
Space group Cm (No. 8), 38 atoms in the conventional cell
Cell: a = 8.426 Å, b = 6.709 Å, c = 9.490 Å, β = 91.57 °
Mg ×2 at 0.7017 0.5000 0.1459; neighbours 4 O at 1.94–1.96 Å
Ni ×2 at 0.4288 0.5000 0.9879; neighbours 5 O at 1.99–2.13 Å
Ni ×2 at 0.9873 0.5000 0.5039; neighbours 6 O at 2.01–2.21 Å
Bi ×2 at 0.4160 0.5000 0.3520; neighbours 5 O at 2.13–2.54 Å
Bi ×2 at 0.5692 0.5000 0.6751; neighbours 5 O at 2.03–2.09 Å
Bi ×2 at 0.0409 0.5000 0.1688; neighbours 6 O at 2.06–2.18 Å
Bi ×2 at 0.0066 0.5000 0.8286; neighbours 6 O at 1.97–2.21 Å
O ×4 at 0.0283 0.1910 0.1459; neighbours 1 Mg at 1.94 Å, 2 Bi at 2.09–2.54 Å, 1 Ni at 2.13 Å
O ×4 at 0.9944 0.1856 0.8371; neighbours 1 Ni at 1.99 Å, 2 Bi at 2.09–2.11 Å
O ×4 at 0.9885 0.1967 0.5194; neighbours 1 Ni at 2.04 Å, 2 Bi at 2.08–2.14 Å
O ×2 at 0.1934 0.5000 0.9966; neighbours 1 Ni at 1.99 Å, 2 Bi at 2.11–2.21 Å
O ×2 at 0.1640 0.5000 0.3594; neighbours 1 Ni at 2.05 Å, 2 Bi at 2.06–2.13 Å
O ×2 at 0.1459 0.5000 0.6657; neighbours 1 Bi at 1.97 Å, 1 Ni at 2.01 Å
O ×2 at 0.8527 0.5000 0.3038; neighbours 1 Mg at 1.94 Å, 1 Bi at 2.07 Å, 1 Ni at 2.18 Å
O ×2 at 0.8099 0.5000 0.6707; neighbours 2 Bi at 2.03–2.20 Å, 1 Ni at 2.21 Å
O ×2 at 0.8611 0.5000 0.9994; neighbours 1 Mg at 1.96 Å, 2 Bi at 2.06–2.18 Å
Volume 268.1 Å³ per formula unit, formation energy -1891 kJ/mol

VOF
Space group P2_1 (No. 4), 24 atoms in the conventional cell
Cell: a = 6.069 Å, b = 4.591 Å, c = 9.765 Å, β = 107.85 °
V ×2 at 0.4507 0.0279 0.1412; neighbours 3 O at 1.88–1.96 Å, 3 F at 2.03–2.10 Å
V ×2 at 0.1838 0.0034 0.6257; neighbours 4 O at 1.96–2.03 Å, 2 F at 2.04 Å
V ×2 at 0.9234 0.9669 0.1090; neighbours 3 O at 1.87–1.97 Å, 3 F at 2.04–2.11 Å
V ×2 at 0.6945 0.0031 0.6244; neighbours 2 O at 1.90–1.94 Å, 4 F at 1.94–2.02 Å
O ×2 at 0.8557 0.6850 0.9632; neighbours 3 V at 1.87–1.97 Å
O ×2 at 0.1134 0.6939 0.4691; neighbours 3 V at 1.90–2.03 Å
O ×2 at 0.4870 0.8127 0.7130; neighbours 3 V at 1.88–1.98 Å
O ×2 at 0.7343 0.8067 0.2190; neighbours 3 V at 1.94–2.01 Å
F ×2 at 0.3648 0.7132 0.9778; neighbours 3 V at 2.03–2.10 Å
F ×2 at 0.6076 0.7093 0.4729; neighbours 3 V at 1.95–2.04 Å
F ×2 at 0.2349 0.7908 0.2228; neighbours 3 V at 1.94–2.04 Å
F ×2 at 0.9869 0.7871 0.7280; neighbours 3 V at 2.01–2.11 Å
Volume 32.4 Å³ per formula unit, formation energy -807 kJ/mol

Mo5O14
Space group P1 (No. 1), 152 atoms in the conventional cell
Cell: a = 3.929 Å, b = 23.010 Å, c = 23.054 Å, α = 90.03 °, β = 90.08 °, γ = 90.10 °
Mo: neighbours 6 to 7 O at 1.71–2.22 Å
O: neighbours 2 to 3 Mo at 1.71–2.22 Å
Volume 260.5 Å³ per formula unit, formation energy -3589 kJ/mol

Ti2O
Space group P2/m (No. 10), 9 atoms in the conventional cell
Cell: a = 4.620 Å, b = 2.936 Å, c = 8.212 Å, β = 91.86 °
Ti ×2 at 0.7367 0.5000 0.0853; neighbours 4 O at 2.04 Å, 3 Ti at 2.56–2.85 Å
Ti ×2 at 0.2530 0.5000 0.5728; neighbours 2 O at 2.02 Å, 3 Ti at 2.59–2.81 Å
Ti ×2 at 0.7524 0.0000 0.7577; neighbours 3 O at 2.15–2.48 Å
O ×2 at 0.7134 0.0000 0.2578; neighbours 6 Ti at 2.02–2.48 Å
O ×1 at 0.0000 0.0000 0.0000; neighbours 6 Ti at 2.04–2.26 Å
Volume 37.1 Å³ per formula unit, formation energy -546 kJ/mol

Pb10SO13F2
Space group P-1 (No. 2), 52 atoms in the conventional cell
Cell: a = 9.583 Å, b = 10.448 Å, c = 10.459 Å, α = 69.39 °, β = 88.91 °, γ = 70.17 °
Pb ×2 at 0.4678 0.5595 0.1769; neighbours 4 O at 2.29–2.45 Å, 1 F at 2.77 Å
Pb ×2 at 0.3469 0.9645 0.0959; neighbours 5 O at 2.27–3.01 Å
*/

[Exercise]
Give each line further up that contains "group".

[Solution]
Space group Cm (No. 8), 38 atoms in the conventional cell
Space group P2_1 (No. 4), 24 atoms in the conventional cell
Space group P1 (No. 1), 152 atoms in the conventional cell
Space group P2/m (No. 10), 9 atoms in the conventional cell
Space group P-1 (No. 2), 52 atoms in the conventional cell